Because I forgot it for the first chapter, I will say it twice here: Hikaru no Go does not belong to me. Hikaru no Go does not belong to me. It belongs to Hotta, Obata, and other employees at Shonen Jump.

Sai sat in a wooden chair at his combined kitchen/dining room table, staring straight across it at the ghost floating slightly above the chair across from him. The lamp over the table was lit, casting shadows. Darkness peered through the windows, though May the fifth hadn't quite become May the sixth.

Sai sighed. Any other night, he would be in his room at his desk, feverishly typing up a research paper on his cheap, beat-up workspace. Or perhaps at the university library, paging through stacks upon stacks of books in order to find the perfect reference before he was kicked out. But no; this wasn't just any other night. Dr. Asano had forced him to promise he would stay home and rest after he'd been released from the hospital an hour before. No heavy lifting, no mind-altering substances, and most of all, no research into the wee hours of the morning.

"You need your rest," he had said, holding open the door for Sai on his way out, "Do you know what that is? Sometimes, I have to wonder. How late did you stay up last night? Too late, probably."

It had been three AM, actually, but that wasn't the point. Exhaustion hadn't been what'd laid him flat this evening, after all.

No, the cause of that was currently matching him pseudo-glare for pseudo-glare across the table, waiting patiently for him to break the silence. May as well; it was time to get down to business. He picked up his pen, twirling it in one hand, and gazed down at his notebook for a moment before looking up at the boy.

"Hello, er…child. I'm Sai Fujiwara. What's your name?" Sai attempted a disarming smile. Easy does it, easy…

The boy jumped, eyes widening, leaning away. Fujiwara? The tone was sharp; fear and surprise, definitely. Oh! I-I deeply apologize, sir. I…er…knew naught of it. That's it! I knew naught of it. Forgive my earlier rudeness, if you would be so kind! Though, if you shall allow me to be frank…

"Hm?" Sai leaned forward slightly. How had he managed to scare his little guest already? A small part of him mused that it served the boy right for causing that little fainting spell, but…no. Not now.

I-I see the family resemblance. The boy attempted a smile of appeasement. What was bothering him? Sai had no i—wait just a minute. Family. Fujiwara. Heian period.


"A-ah, don't worry. The name bears nowhere near the prestige or power it did when you were alive. At ease, please!" Sai shook his head, leaning forward slightly. "Although…what do you mean by family resemblance?"

The boy paused for a minute, considering this. A slow smile spread across his face, and his teeth glittered. Well, you do appear fairly feminine. And that was what they were known for, correct?

Sai grumbled , raising a finger in protest…then lowered it, sighing. Ghost-boy had him there. "You never answered my question."

Shindo no Hikaru. My name is Shindo no Hikaru. I may as well tell you to call me Little Shindo. Everyone seemed to end up using the term in court. A "hrrrumph"ing noise from the boy, who sank downward an inch or so. Though I'm eleven now, damn it all!

Sai snorted, then nodded, lowering his pen to his notebook. Name: Shindo no Hikaru. Age: 11 ."In court?" He'd expected as much, given the quality of the boy's attire and his general spoiled air.

Yes. My father was Shindo, so I am Little Shindo, apparently. Even though I could defeat them soundly at Go. They found it cute! They found me cute! Yaaargh!

A pang of…something…passed through Sai. It wasn't anger, not exactly. It was deeper than that. Perhaps not an emotion at all. Whatever it was, it collected in Sai's stomach, threatening to expel the contents. Sai gasped, covering his mouth. Hikaru looked over, at first confused, then sheepish.

"Wha…what?" Sai gasped, swallowing back bile.

Uh…er…my apologies. My anger must have been strong enough to affect you. If the spirit had needed to breathe, Sai guessed that the boy would be breathing heavily at this point, still calming down. Nickname: Little Shindo. Family status: Son of a courtier. Hobbies: Plays go. Possibly a very strong player, if assertions true. Testing needed.

Hey! What are you writing? Hikaru leaned through the table, attempting to look off Sai's paper. Wow, your handwriting's neat! But…HEY! A flash of righteous furor. The boy attempted to snatch at Sai's pen or notebook or both, to no avail.

"Wha—ACK!" Sai found himself swallowing bile again. What was with this kid? "Shindo, what is the meaning of this?"

I could ask you the same question! What do you mean, "if assertions true"? You don't believe me? Sai teetered on the edge of throwing up for real. Ugh.

"Until I see evidence, I'm afraid I cannot—"

Evidence, hm? The boy's anger faded, replaced by something else. Mischief? You want evidence?

Sai nodded. "It is the only way I may change my entry."

Do you play Go? The boy's eyes seemed almost luminous, searching Sai's gaze for something Sai couldn't explain. Those eyes dropped to Sai's fingernails, scanning them, then returned to Sai's face after they'd found exactly what they were looking for. You do, do you not? This shall make things far easier.

Another nod from Sai. Oh, dear. He had some idea of what he was about to be roped into, and it was a little hard to believe, even after the events of earlier today. Yet…he found himself looking forward to it. A slow, spreading smile.

Play me. Then you may update your entry to "The best Go player I have thus far encountered. Defeated me soundly.".

Sai chuckled, smile speeding up. "I wouldn't get ahead of myself if I were you, "Little Shindo". I have played pros in my time. Produced a fair showing against them, too. I won't be a pushover."

You speak much, milady. Prepare to be annihilated! The child's laughter was musical, and if he hadn't been a ghost, Sai would have asked him to quiet down in order to avoid waking the neighbors.

"Annihilated, you say? We'll see. My goban is in my room. Follow me." Sai rose from his seat, scooping up his notebook and pen and making his way back into his bedroom. The goban sat at the end of his bed, goke stacked on top, waiting for use. Sai sat on the floor at one end of the goban, cross-legged. The boy sat in seiza across from him, eyeing his position. Sai sighed and spoke, seeing the boy's words coming. "I am unused to seiza. I play most of my games at a salon, where one sits in chairs.

Salon? The boy cocked his head to one side, blinking.

"Yes, a Go salon. It's a place where groups of people go to play Go together. I'm rather well known at one."

Ooh! Might we go to this "salon"?

Sai grinned, catlike. "Well, I don't plan to stop, so even if you didn't want to go, you would have to tolerate it."

Excellent! Now, take a few stones!

Sai laughed. Nigiri. He dug his hand into the goke, scooping up stones. "Even or odd?"

Even. Hikaru grinned. Though I'd let you play black if you were to feel so inclined.

"As would I." Sai counted. 1…2…3…4…5…6…7. "Seven."

Seven it is! A good thing, too! Now I will not destroy you quite as badly.

A laugh and eye-roll from Sai. "We'll see, little Shindo. We'll see."

Okay! Hikaru eyed Sai, all business. When it's my move, I shall direct my fan at where I desire to go. It is far easier that way.

Sai nodded. A decent system, that. Perfectly suited to their purposes. However, something about the statement didn't quite sit right with him. Ah, well. That could be attended to later. He flipped to the back of his notebook, drawing a 19x19 grid and labeling the top of the page "Games with Shindo" He marked down his first move, then picked up a stone.


The boy gazed down at the board, then pointed his fan.


A few moves later, something struck Sai, rather like a jolt of static electricity from a doorknob. It made him straighten up; his eyes widening. That was it. That must be what had bothered him before.


"You've done this before, haven't you?" Sai marked down his move, then flipped back to the front of the notebook, pen poised.

Played Go? Why, whatever should have given you that idea? Did you suspect that I was bluffing, hm? A rakish wink. Are you tiring of losing?

"No. I mean, you've had a host before, have you not?" Sai leveled his gaze—a slight glare—at Hikaru, twirling his pen.

Yes. Might I ask how you concluded this? For the second time since Sai had come across the old goban, Hikaru seemed uncomfortable. It wasn't quite the fear that had taken hold when Sai had revealed his last name, but something at least as discomfiting. If only Sai could place exactly what it was this time!

Sai flipped a few pages forward in his notebook, labeling the top of the page Previous Host. "You had a system for playing against someone as a ghost at the ready, remarking, and I quote, 'It is far easier that way'. As if, perhaps, you had experimented with other methods. Of course, this being our first game together, you couldn't have been referring to anything concerning me. Therefore, another host. What was your host's name?

Hikaru's response was a fan to the board. We may discuss this after the game is over. I pray of you, wait! Why do you concern yourself so with my history!

Sai quieted, flipping back to the page with the developing kifu. Thus far, at the very least, the boy appeared to be able to back up what Sai had at first suspected to be idle threats. He would continue the match, however, just to be sure. "I am concerned with everyone's history, Shindo. Not just yours."

Hm? Whatever do you mean? Is that an admission of nosiness? Hikaru laughed, shaking the fan at his desired point on the board.

A gentle smile from Sai. He placed the white stone, then marked the move in his makeshift kifu. "I am in school to learn history. I hope to work for a museum someday."

Hikaru laughed, waiting for his opponent's next move. Ah, of all the fellows that could have been mine in this age, I inhabit the consciousness of an academic! I suspect that this will be a boring existence.

A harsh glare. "Disrespect me all you like, Shindo, but disrespect my profession and I call for an exorcist."

Hikaru gasped, reeling backward. You wouldn't dare, you foolish womanly-man!

Sai didn't ease up on his glare. "Wouldn't I? Behave, Shindo, or I promise you you won't get to share anyone's consciousness at all."

I concede, I concede! Hikaru threw his hands up, his robe fluttering in the air. I am quite certain that your profession is, er, one of the most non-dull, uh, vocations to have ever been created. Do not exorcise me!

"Much better. Now, it is my move, correct?" Hikaru nodded. Sai played his move, then marked it down. Immediately, Hikaru pointed at a place, a smile hiding behind his gaze.


They continued on like this for several moves more before Sai lowered his head. It was a loss—and a glaring one—but with what Sai knew was coming after the loss, he didn't especially care. "I resign."

I did warn you, Fujiwara. I warned you! That same musical laughter from earlier spilled from the boy's mouth, threatening to bring down the walls of Sai's room. Sai marked down the last move in the kifu, then flipped back to the front of the notebook.

"That's all well and good, Shindo, but you do remember what you promised, correct? That you would tell me your host's name after the game? The game is over."

The beginning of a shout of protest died in Hikaru's throat. He lowered his gaze. I…I suppose that is what I said, huh?

"Yes, you did. And a deal's a deal. Now, what was their name?" Sai's eyes bored holes into Hikaru's soul. His pen was twirled between his fingers, hitting the paper on occasion.

Tap. Tap.

His name…well, when I first knew him, he was called Kuwabara Torajiro.

"Kuwabara Torajiro, hm?" Name: Kuwabara Torajiro. That…that sounded familiar. Where had Sai heard that name before? Where?




"Was…was his name Hon'inbo Shusaku later in life?" Sai's voice quavered, unable to believe what he was hearing.

Hikaru nodded.

For the second time that night, Sai Fujiwara fainted.

== Request ==
How many lines further down contain "minimum"?

== Material ==
/*
**Geometry, computed (gas phase, Å, at the energy minimum)**

33
C13H18O2
H -0.7792 -1.7271 -4.4162
C 0.0950 -2.6309 -1.9889
H 0.2182 -1.6016 1.3948
H 2.1371 -1.6736 3.3658
H -1.4963 -0.6973 -3.1791
H -2.6452 2.4020 1.2123
H 1.0976 2.8223 -0.9934
C -2.3288 1.4616 3.0641
H 2.3117 0.9163 4.2150
C 1.6958 0.4513 3.4679
C 0.1628 0.5053 1.9127
C 0.5126 -1.3600 -2.7307
H -1.7129 0.8091 3.6679
H -0.2731 -0.0433 -4.2711
H -1.2120 0.4025 0.3578
O 0.8399 1.2747 2.8088
H 0.8702 -2.9577 -1.2953
H -0.4391 1.2433 -2.2836
C 1.5802 -0.8220 3.0187
C 0.7668 1.8829 -0.5534
C 0.8821 -0.3028 -1.7313
H -3.2077 1.8874 3.5254
H -0.0987 -3.4434 -2.6889
H 1.6535 -0.5867 -1.0186
C -2.0230 1.7380 1.7997
C 0.3464 0.9131 -1.6131
O -0.3064 2.2566 0.3056
H 1.4173 -1.5959 -3.3015
H -0.8169 -2.4506 -1.4172
H 1.5934 1.4636 0.0287
C -0.8512 1.1743 1.0495
C -0.5695 -0.9269 -3.7072
C 0.5793 -0.7844 1.9950

Structure: C=C[C@@H](OC/C=C/C(C)C)c1ccco1

27
C10H13F3O
H 1.2490 1.0690 1.9693
H 1.5886 -1.9867 -0.6299
C 0.1767 0.9286 1.9460
H -0.0844 2.0444 3.8490
C -1.0999 3.0899 -0.5344
F 1.1295 -3.6445 -3.4666
H -1.5873 -0.6056 -1.1873
H 0.8986 2.4900 -0.2797
F 1.6826 -4.5041 -1.5699
C 0.1018 -1.5479 -2.0598
H -2.1471 2.8565 -0.3892
C 1.7350 -3.3821 -2.3038
H 0.2471 -0.4528 3.6820
C -0.4198 0.0209 2.9789
C -0.6169 1.5087 3.0791
H -1.2649 -0.5801 2.6768
O 0.1323 -0.1427 -0.1474
C -0.1487 2.2523 -0.1266
F 3.0309 -3.1640 -2.5744
C -0.4238 0.9544 0.5726
H -0.8626 4.0297 -1.0116
C 1.1326 -2.2320 -1.5774
H -1.5950 1.9039 2.8458
H -0.4866 0.4890 -2.0202
H -0.3317 -1.8220 -3.0131
H -1.5113 0.8162 0.6565
C -0.5247 -0.3890 -1.3651

Structure: C=C[C@@H](OC/C=C/C(F)(F)F)C1CC1

25
C8H11F3O2S
C -0.8549 1.7206 0.2756
C -2.0680 0.8471 0.3063
C 1.8122 -0.9952 1.7966
F -3.6551 -1.5647 2.0802
O 0.3062 1.0591 0.7612
H 1.8551 -0.4205 -2.7090
C 2.7181 0.0341 -2.2245
H 3.3307 -0.7077 -1.7174
H -2.9696 1.2667 -0.1226
C 0.9266 0.2277 -0.1786
F -3.1066 -2.3761 0.1661
S 2.1661 1.2843 -1.0557
H -0.6813 2.1034 -0.7317
C -2.0872 -0.3787 0.8183
H 0.2281 -0.0948 -0.9589
H 1.4977 -0.1965 2.4519
H -1.2119 -0.8302 1.2647
H 1.9000 -1.7399 -0.1648
O 1.3719 2.2590 -1.8449
H 2.3005 -1.8539 2.2325
C 1.5900 -0.9316 0.4845
C -3.3095 -1.2271 0.8297
F -4.3679 -0.6323 0.2733
H -1.0046 2.5805 0.9285
H 3.3136 0.5670 -2.9614

Structure: C=C[C@@H](OC/C=C/C(F)(F)F)[S@@](C)=O

25
C8H11F3O2S
C 1.6787 1.0581 -2.8194
H -0.9140 -2.5458 1.3404
O -0.8674 -0.4477 0.1046
H -2.4107 0.5341 1.7675
C -0.7495 0.0723 -1.2254
H 1.0645 0.2261 0.3787
H -2.2411 1.7989 3.0214
H 1.3198 -0.8822 2.6228
C 0.1759 -0.0673 0.9480
F 2.7111 1.1746 -3.6606
C 0.1992 -0.7851 -2.0062
C -0.1109 -2.2990 2.0189
F 0.7027 1.8510 -3.2753
H -1.5689 0.1686 3.3115
C 0.5145 -1.1263 1.9402
H -0.0098 -1.8476 -1.9719
H 1.8861 -1.0738 -3.2354
H -1.7487 -0.0017 -1.6521
C 1.2570 -0.3753 -2.7040
C -1.7819 0.9276 2.5624
H 0.1772 -3.0284 2.7612
F 2.0717 1.5649 -1.6406
H -0.4672 1.1211 -1.1948
S -0.2511 1.5101 1.8352
O -0.6371 2.4731 0.7730

Structure: C=C[C@@H](OC/C=C\C(F)(F)F)[S@](C)=O

22
C7H8F3NO3
O 0.3385 0.2499 -3.3880
F -0.8033 1.2759 3.3999
C 1.3648 0.9991 0.8164
O -1.7083 0.8994 -3.0554
F 1.2285 1.9925 3.3547
H -2.0657 -3.2266 -0.6363
N -0.6585 0.3831 -2.7093
H 1.9583 1.8630 1.0891
C -1.6295 -1.2475 -1.1592
H -0.3127 -2.6853 -0.3699
H -0.0254 -0.4436 1.4932
H 2.5138 0.1231 -0.7486
H -0.9742 0.7464 -0.6911
O 0.6194 -0.5414 -0.9054
C 0.4596 0.9274 3.1167
C 0.5754 0.4268 1.7181
H 1.3843 1.3465 -1.2935
C -1.3156 -2.4525 -0.6943
H -2.6276 -1.0021 -1.4931
F 0.8056 -0.0204 3.9975
*/

== Reply ==
1